Over the last six years, GE has spent more than $4 billion transforming its 125-year old GE, traditionally known for manufactured products, and set out to turn it into a digital company. GE attributed the shift in business strategy and service to the success of digital platforms like Amazon and Microsoft Corp., according to a recent article published by Reuters.
GE Predix marketed it’s “Digital Windfarm’s” ability to connect wind turbines to computers through big data analytics. The software would predict mechanical failure and in turn reduce costs by analyzing the operational data from the fielded assets, including vibration, temperature, location and other sensor data. The software pulls in the data streams and crunches numbers at its computing centers and alerts the end user to mechanical problems occurring in their machines. The “early alerts” enable service technicians to act, climb uptower and repair the machine before catastrophic failure, saving time and money.
However, last spring GE announced missteps in its “digital transformation” and announced a temporary time out from Predix, citing technical flaws and delays in software capabilities.
The article in Reuters, quoted differences in coding languages and application bugs as detrimental flaws in the company’s ability to continue at the same trajectory.
So, what went wrong the first time?
There are fundamental flaws to big data-only solutions that are available on the market.
Big data works by analyzing anomalies in data. For instance, a spike in temperature or an increase in vibration can be caused by weather events and result in false positives and false negatives. When a turbine technician climbs uptower and is unable to find the problem component or it’s realized too late that the turbine was running with damage, costs of unplanned failures spike, including costs for transportation, labor, expedited shipping etc.
Also, big data fails to predict early-stage bearing failure. Subsurface bearing damage can have a very slow initiation to surface progression, but as the materials degrade, propagation to failure happens fast once it reaches the surface. Cracks spread quickly and wreak havoc on the rest of the machine. A misaligned bearing, leads to secondary damage, unplanned downtime and potential loss of the gearbox.
Materials science provides an additional layer of understanding, which enables a more accurate health prediction of critital components and better insight to predicting damage. Sentient Science’s DigitalClone Live software combines materials science, physics-based modeling, multibody dynamics, and data science to produce a watchlist predicting the mean time to observable damage across three dimensions in time – the “as is,” “to be,” and “future” with life extension actions. The watchlist identifies assets that have components running with damage today, in 0-12 months, 1-5 years and 5+ years.
Life extension can only be effectively achieved with advanced visibility beyond the 6 to 18-month prediction timeframe that big data and traditional condition based monitoring systems provide. To reduce the cost of energy, asset managers need to know the health state of each individual turbine, including the components running with damage, components with early-stage damage and those assets that are healthy.
What does this mean?
There are valuable actions that can be taken when an operator understands the true health state of each of their serialized wind turbines at the critical component level. That data then becomes valuable to multiple layers within an organization.
An operations and maintenance manager needs to know the critical turbines and the assets that will need attention soon. What actions can be taken to get more revenue out of the machine until maintenance can be performed? Will a $7,000 surface treatment give me 6 more months of operation until the low wind season? Or is a physics-based derate a better option, because of the location of the component with damage? What’s the revenue implications of derating that machine?
An asset manager wants to know which assets will fail in the next 1-3 years for optimization on logistics, supply chain and labor. Multiyear budgeting and aftermarket parts forecasting can result in major savings. With watchlist planning, an asset manager can expect to see a $1 million return on investment after the first year, and a $7 million to $10 million return over five years.
The supply chain manager uses the software to reduce inventory carrying costs with greater visibility into gearbox swapouts, uptower replacement forecasts and where in the fleet the needs are located. Additionally, the Buy on Life® feature provides supplier comparisons based on life and life cycle cost. At this level, more than $2.5 million in savings can be achieved.
Risk managers use the software to identify healthy gearbox types in the fleet to negotiate insurance rates and reduce the risk of failed insurance claims through materials science-based root cause analysis reports. An additional $1 million in reduced insurance premiums can add to the value.
These savings added up help to reduce bottom line and decrease the COE, ultimately enabling the company to achieve objectives and revenue goals year over year.
Unrelated to the text above, numbers from a calculation:
~~~
# Crystal structures (calculated, ±1.2 kcal/mol per atom)

YFe10Mo2N
Space group Immm (No. 71), 28 atoms in the conventional cell
Cell: a = 4.780 Å, b = 8.625 Å, c = 8.676 Å
Y ×2 at 0.0000 0.0000 0.0000; neighbours 2 N at 2.39 Å, 18 Fe at 3.06–3.28 Å, 2 Mo at 3.11 Å
Fe ×4 at 0.0000 0.5000 0.2794; neighbours 1 N at 1.91 Å, 8 Fe at 2.48–2.71 Å, 2 Mo at 2.71 Å, 2 Y at 3.06 Å
Fe ×4 at 0.5000 0.7779 0.0000; neighbours 1 N at 1.92 Å, 8 Fe at 2.49–2.71 Å, 2 Mo at 2.67 Å, 2 Y at 3.06 Å
Fe ×8 at 0.2500 0.7500 0.2500; neighbours 8 Fe at 2.39–2.64 Å, 2 Mo at 2.65 Å, 2 Y at 3.28 Å
Fe ×4 at 0.5000 0.5000 0.8597; neighbours 9 Fe at 2.43–2.69 Å, 4 Mo at 2.94 Å, 1 Y at 3.12 Å
Mo ×4 at 0.0000 0.3608 0.0000; neighbours 1 Mo at 2.40 Å, 12 Fe at 2.65–2.94 Å, 1 Y at 3.11 Å
N ×2 at 0.5000 0.0000 0.0000; neighbours 4 Fe at 1.91 Å, 2 Y at 2.39 Å
Volume 178.9 Å³ per formula unit, formation energy −29 kcal/mol

Rb2MoO8
Space group P2_1/c (No. 14), 44 atoms in the conventional cell
Cell: a = 6.829 Å, b = 8.530 Å, c = 13.119 Å, β = 116.39 °
Rb ×4 at 0.4900 0.9756 0.7319; neighbours 12 O at 2.80–3.74 Å
Rb ×4 at 0.1585 0.8110 0.9097; neighbours 13 O at 2.84–3.66 Å
Mo ×4 at 0.1822 0.2784 0.9143; neighbours 8 O at 1.95–1.96 Å
O ×4 at 0.1358 0.4427 0.8025; neighbours 1 O at 1.47 Å, 1 Mo at 1.95 Å, 3 Rb at 2.80–3.42 Å
O ×4 at 0.8677 0.2320 0.8411; neighbours 1 O at 1.48 Å, 1 Mo at 1.96 Å, 4 Rb at 3.02–3.37 Å
O ×4 at 0.2944 0.4906 0.9178; neighbours 1 O at 1.47 Å, 1 Mo at 1.96 Å, 3 Rb at 2.87–3.74 Å
O ×4 at 0.3600 0.2371 0.5794; neighbours 1 O at 1.48 Å, 1 Mo at 1.96 Å, 4 Rb at 2.86–3.66 Å
O ×4 at 0.2235 0.3784 0.5318; neighbours 1 O at 1.48 Å, 1 Mo at 1.96 Å, 3 Rb at 2.95–3.08 Å
O ×4 at 0.4261 0.1983 0.8889; neighbours 1 O at 1.48 Å, 1 Mo at 1.96 Å, 3 Rb at 2.89–3.04 Å
O ×4 at 0.9270 0.3578 0.9277; neighbours 1 O at 1.48 Å, 1 Mo at 1.95 Å, 2 Rb at 2.84–2.86 Å
O ×4 at 0.2156 0.1213 0.8151; neighbours 1 O at 1.48 Å, 1 Mo at 1.95 Å, 3 Rb at 2.84–3.34 Å
Volume 171.2 Å³ per formula unit, formation energy −300 kcal/mol

EuB2H8
Space group Pbcn (No. 60), 44 atoms in the conventional cell
Cell: a = 6.844 Å, b = 7.968 Å, c = 7.198 Å
Eu ×4 at 0.0000 0.3490 0.7500; neighbours 18 H at 2.56–3.18 Å, 6 B at 2.84–2.98 Å
B ×8 at 0.2507 0.0962 0.9411; neighbours 4 H at 1.21 Å, 3 Eu at 2.84–2.98 Å
H ×8 at 0.3922 0.1664 0.8723; neighbours 1 B at 1.22 Å, 3 Eu at 2.78–3.18 Å
H ×8 at 0.1754 0.1878 0.0559; neighbours 1 B at 1.22 Å, 2 Eu at 2.64–2.82 Å
H ×8 at 0.1349 0.0556 0.8220; neighbours 1 B at 1.21 Å, 2 Eu at 2.57–3.04 Å
H ×8 at 0.3025 0.9687 0.0208; neighbours 1 B at 1.22 Å, 2 Eu at 2.56–2.58 Å
Volume 98.1 Å³ per formula unit, formation energy −100 kcal/mol

Ba12Co11O33
Space group C2/c (No. 15), 224 atoms in the conventional cell
Cell: a = 11.456 Å, b = 19.765 Å, c = 14.540 Å, β = 113.09 °
Ba ×8 at 0.1496 0.2900 0.0784; neighbours 10 O at 2.59–3.60 Å
Ba ×8 at 0.8207 0.7883 0.4096; neighbours 11 O at 2.64–3.52 Å
Ba ×4 at 0.0000 0.2099 0.2500; neighbours 12 O at 2.72–3.41 Å
Ba ×4 at 0.0000 0.6984 0.2500; neighbours 10 O at 2.58–3.33 Å
Ba ×8 at 0.5862 0.5477 0.4146; neighbours 10 O at 2.61–3.50 Å
Ba ×8 at 0.2335 0.4634 0.2535; neighbours 10 O at 2.59–3.32 Å
Ba ×8 at 0.9138 0.5406 0.0750; neighbours 12 O at 2.70–3.63 Å
Co ×4 at 0.0000 0.8771 0.2500; neighbours 6 O at 1.88–1.95 Å, 2 Co at 2.57 Å
Co ×8 at 0.9019 0.8753 0.0578; neighbours 6 O at 1.85–1.94 Å, 2 Co at 2.51–2.57 Å
Co ×8 at 0.6895 0.6258 0.1297; neighbours 6 O at 1.86–1.92 Å, 2 Co at 2.42–2.51 Å
~~~
Big Data vs. Small Data
GE, like other big data software solutions, chose to build a horizontal platform strategy for a number of vertical applications that often requires hardware investment in addition to the big data investment. The shear cost of aggregating and then analyzing data to look for anomalies, plus the hardware investments, make these solutions noncompetitive. Customers were looking for solutions that would take their existing data invested over years and provide business insight and reduced cost of energy. Instead of leveraging existing investments, big data becomes another major investment in infrastructure.
DigitalClone Live took a small data, minimalist approach using materials science and existing operational failure data to predict remaining useful life. Pricing for the application is in the hundreds of dollars per asset per year matching customers operational budget constraints and requiring no hardware investment. In this way, Sentient Science captured 10% of the wind market in the first three years of operation and is projecting to have 100,000 wind assets under contract within the next two years. The difference in strategies and technical approaches are clear and dramatic.